# Task
Which lines below have "MgLa" in them? List them unchanged.

# Data
# Crystal structures of MgLa (computed, machine-learned potential, ±0.3 kcal/mol)

1) C2/m, 61.2 Å³ per formula unit, relative energy 4.0 kcal/mol; a = 11.829 Å, b = 5.443 Å, c = 6.878 Å, β = 124.0 °
   La (0.348, 0.000, 0.692): 8 Mg at 3.30–4.20 Å, 6 La at 3.55–3.88 Å
   La (0.500, 0.500, 0.500): 8 Mg at 3.44–3.83 Å, 6 La at 3.55–3.88 Å
   Mg (0.500, 0.500, 0.000): 2 Mg at 3.10 Å, 8 La at 3.30–4.20 Å
   Mg (0.300, 0.000, 0.144): 3 Mg at 3.10–3.18 Å, 8 La at 3.46–3.83 Å
2) Cm, 61.1 Å³ per formula unit, relative energy 3.9 kcal/mol; a = 13.110 Å, b = 3.834 Å, c = 7.628 Å, β = 107.0 °
   La (0.454, 0.500, 0.934): 6 Mg at 3.35–3.86 Å, 7 La at 3.57–3.83 Å
   La (0.153, 0.500, 0.777): 7 Mg at 3.51–4.21 Å, 7 La at 3.70–3.94 Å
   La (0.136, 0.500, 0.284): 8 Mg at 3.38–4.06 Å, 6 La at 3.57–3.94 Å
   Mg (0.318, 0.000, 0.583): 3 Mg at 3.08–3.31 Å, 7 La at 3.35–4.21 Å
   Mg (0.459, 0.500, 0.442): 4 Mg at 3.08–3.15 Å, 7 La at 3.48–4.06 Å
   Mg (0.312, 0.000, 0.146): 3 Mg at 3.15–3.31 Å, 7 La at 3.39–4.06 Å
3) Amm2, 60.9 Å³ per formula unit, relative energy 5.6 kcal/mol; a = 5.573 Å, b = 10.357 Å, c = 6.327 Å
   La (0.500, 0.820, 0.803): 7 Mg at 3.32–3.83 Å, 7 La at 3.48–4.64 Å
   La (0.000, 0.000, 0.041): 8 Mg at 3.34–3.73 Å, 8 La at 3.67–4.64 Å
   Mg (0.500, 0.000, 0.332): 8 La at 3.32–3.83 Å, 4 Mg at 3.42 Å
   Mg (0.000, 0.158, 0.510): 3 Mg at 3.26–3.42 Å, 7 La at 3.35–3.73 Å
4) Cmmm, 61.1 Å³ per formula unit, relative energy 2.8 kcal/mol; a = 3.906 Å, b = 16.724 Å, c = 5.615 Å
   La (0.500, 0.836, 0.000): 8 Mg at 3.37–3.85 Å, 6 La at 3.47–3.93 Å
   La (0.500, 0.000, 0.500): 8 Mg at 3.42–3.56 Å, 6 La at 3.91–3.93 Å
   Mg (0.000, 0.000, 0.000): 8 La at 3.37–3.42 Å
   Mg (0.000, 0.178, 0.500): 2 Mg at 3.09 Å, 8 La at 3.43–3.85 Å
5) Pm-3m, 61.6 Å³ per formula unit, relative energy 0.0 kcal/mol; a = 3.950 Å
   La (0.500, 0.500, 0.500): 8 Mg at 3.42 Å, 6 La at 3.95 Å
   Mg (0.000, 0.000, 0.000): 8 La at 3.42 Å
6) C2/m, 60.9 Å³ per formula unit, relative energy 5.9 kcal/mol; a = 12.124 Å, b = 3.562 Å, c = 9.119 Å, β = 111.9 °
   La (0.818, 0.500, 0.689): 6 Mg at 3.38–3.93 Å, 9 La at 3.56–5.06 Å
   La (0.000, 0.000, 0.500): 12 La at 3.56–5.06 Å, 4 Mg at 3.62 Å
   Mg (0.150, 0.500, 0.866): 4 Mg at 3.10–3.26 Å, 6 La at 3.53–3.93 Å
   Mg (0.500, 0.500, 0.000): 4 Mg at 3.10 Å, 4 La at 3.38 Å

# Answer
# Crystal structures of MgLa (computed, machine-learned potential, ±0.3 kcal/mol)